Academy Days VII: 1st contact

01st January 2030


Training Grounds, New Eden

Sohel, Jacob, and Annabelle were gossiping among themselves while going back to their dorms. As they were passing through the shooting range they heard gunshots. They wondered who it would be that would practice this late on New Year's Eve. Being curious, they entered the range. They saw Naomi practicing. Jacob says to Sohel while still looking at Naomi, "She's pretty extreme. I've seen her breaking the bones of people with her bare hands. I've also heard she can't be hit by bullets. Somehow she dodges them all. On top of all that, that alluringly beautiful face. She's a whole package."

Sohel replies, "I know."

Sohel walks up beside her and looks at the target she was firing at. Sohel was shocked. Not because she was amazing. But he was shocked to see that the "Package was hitting like 3-4 shots for every 10-round magazine she was wasting."

He looked at her posture and saw that her posture was wrong. Sohel suddenly said,

"Loosen up your shoulder a bit more and open both your eyes."

The sudden voice from someone startles Naomi and she turns around and aims her gun towards Sohel. Sohel puts his both hands up. "What are you doing here this late?", asked Naomi.

Sohel replied, "We're just returning from the festival. What are you doing here this Late?"

"I don't have to answer you that." By then Jacob and Annabelle came and stood beside Sohel. Sohel slowly lowers his hand. He says, "We heard gunshots and came to look out of curiosity. Then I saw you missing shots and having the wrong posture. I just instinctively gave you some advice."

Naomi was irritated. She asked, "Who are you to advise me? Can you even shoot?"

That question seemed to hit Sohel's nerves. He snatches the Beretta 96A1 pistol from Naomi's hand, takes a magazine from the table, and loads the gun. He aims at a 75-meter target and shoots all 10 bullets. Naomi and Annabelle were shocked to see him hit all 10 bullets in the bull's eye.

Jacob smirked and said, "Miss, you seem to live in your own world. Do you remember the person who hit the bullseye on a 150-meter moving target with a 100-meter range pistol and became a specialist after just 1 year in the academy? Yeah, that person's standing in front of you."

Naomi was speechless for a moment but she snapped back and snatched the gun back from Sohel. She put the weapon back in the case and started leaving. Sohel called him, "Hey, listen."

Naomi looked back.

"We were recruited together, do you remember? I wanted to talk to you but you didn't care. Well, I thought we could be friends and have fun together, you know. You seemed kinda lonely back then. Heck even now."

Naomi seemed to waver a little from Sohel's talk but she held herself and said,

"I'm not lonely and I don't need friends. If you have that much time to make friends and have fun, you should focus on improving your hand-to-hand combat abilities. I heard Mr. Prodigy here just barely passed his martial arts tests. Making friends is just a waste of time and energy, and I can't make an effort to do that."

She turns and leaves. Sohel was speechless and dumbfounded. Jacob put a hand on Sohel's shoulder and said, "Not gonna lie, she got you good there. But don't be sad, let's go. She's happy in her own world, don't worry about her."

Sohel silently nodded and started walking.

Annabelle asked Jacob, "Hey, What you said there, about Sohel, was that true?"

"A 100% true."

Annabelle gasped, "I didn't know that. He's quite the man it seems."

"Can't argue with that."

The whole way back to the dorms from then Sohel didn't engage in Jacob and Annabelle's gossip. He just hmmed for everything he got asked. He was troubled, not from the words Naomi said, but from the sad and lonely face she was making while saying those words.

Unrelated to the article above, simulation data:
=====
Calculated bond strengths of CCOC(=O)C(N)C(C)(C)C (gas phase, 298.15 K, some bonds left out, ±2 kJ/mol)

bond	radicals formed	bond dissociation enthalpy (kJ/mol)
C-C	CCOC(=O)[CH]N + C[C](C)C (tert-butyl radical)	281.8
C-N	CCOC(=O)[CH]C(C)(C)C + [NH2] (amino radical)	337.6
C-H	CCOC(=O)[C](N)C(C)(C)C + [H] (hydrogen atom)	340.9
C-C	CCO[C]=O + CC(C)(C)[CH]N	359.9
C-C	CCOC(=O)C(N)[C](C)C + [CH3] (methyl radical)	364.6
C-C	[CH3] (methyl radical) + [CH2]OC(=O)C(N)C(C)(C)C	377.6
C-H	C[CH]OC(=O)C(N)C(C)(C)C + [H] (hydrogen atom)	408.7
C-O	CC[O] + CC(C)(C)C(N)[C]=O	415.4
N-H	CCOC(=O)C([NH])C(C)(C)C + [H] (hydrogen atom)	422.0
C-H	[CH2]C(C)(C)C(N)C(=O)OCC + [H] (hydrogen atom)	427.3
C-H	[CH2]COC(=O)C(N)C(C)(C)C + [H] (hydrogen atom)	429.6


# Bond dissociation enthalpy by substituent, calculated (gas phase, 298.15 K, ±0.019 eV)

{"substituent": "dimethylamino", "molecule": "C#CCCC#CN(C)C", "product": "C#CC[CH2] + [C]#CN(C)C", "bond_dissociation_enthalpy_ev": 4.512}
{"substituent": "phenoxy", "molecule": "C#CCCC#COc1ccccc1", "product": "C#CC[CH2] + [C]#COc1ccccc1", "bond_dissociation_enthalpy_ev": 5.115}
{"substituent": "bromo", "molecule": "C#CCCC#CBr", "product": "C#CC[CH2] + [C]#CBr", "bond_dissociation_enthalpy_ev": 5.408}
{"substituent": "allyl", "molecule": "C#CCCC#CCC=C", "product": "C#CC[CH2] + [C]#CCC=C", "bond_dissociation_enthalpy_ev": 5.433}
{"substituent": "acetyl", "molecule": "C#CCCC#CC(C)=O", "product": "C#CC[CH2] + [C]#CC(C)=O", "bond_dissociation_enthalpy_ev": 5.437}
{"substituent": "H", "molecule": "C#CCCC#C", "product": "[C]#C + C#CC[CH2]", "bond_dissociation_enthalpy_ev": 5.448}


Enthalpies of isomers (computed, gas phase, 298.15 K, from a machine-learned potential, ±0.009 eV):

**C12H16F3N3O2S**

isomer                                                   relative enthalpy (eV)
CN(C)[C@@H]1[C@@H](S)Cc2nc(C(F)F)[nH]c2C[C@@]1(F)C(=O)O  0.000
CN(C)[C@@H]1[C@@H](S)Cc2nc(C(F)F)[nH]c2C[C@]1(F)C(=O)O   0.096
CN(C)[C@@H]1[C@H](S)Cc2nc(C(F)F)[nH]c2C[C@]1(F)C(=O)O    0.149
CN(C)[C@@H]1[C@H](S)Cc2nc(C(F)F)[nH]c2C[C@@]1(F)C(=O)O   0.181

**C5H9NO4**

isomer                             relative enthalpy (eV)
CO[C@@H]1CO[C@@H]([N+](=O)[O-])C1  0.000
CO[C@@H]1CO[C@H]([N+](=O)[O-])C1   0.001

**C8H17NO2Si**

isomer                                      relative enthalpy (eV)
C[Si](C)(C)[C@@H]1CC[C@H]([N+](=O)[O-])C1   0.000
C[Si](C)(C)[C@@H]1CC[C@@H]([N+](=O)[O-])C1  0.004

**C7H12ClNO2**

isomer                         relative enthalpy (eV)
COC(=O)[C@@H]1CCC[C@@H](Cl)N1  0.000
COC(=O)[C@@H]1CCC[C@H](Cl)N1   0.189
=====
The article goes on here.

06th March 2031

Pasted in at this point: calculated results
=====
# Bonds broken and formed (computed, gas phase, 298.15 K, bond dissociation enthalpies in kcal/mol, ±0.5 kcal/mol)

CCCOC(=O)C(O)S(C)(=O)=O + ammonia, N -> CCCOC(=O)C(N)S(C)(=O)=O + water, O; broken C-O in CCCOC(=O)C(O)S(C)(=O)=O 94.8, N-H in ammonia, N 107.2; formed C-N in CCCOC(=O)C(N)S(C)(=O)=O 88.0, O-H in water, O 118.6; ΔH 202.0 - 206.6 = -4.6 kcal/mol

CCOC(=O)C(O)C1CC1 + chlorine, ClCl -> hydrogen chloride, Cl + CCOC(=O)C(O)(Cl)C1CC1; broken H-C in CCOC(=O)C(O)C1CC1 80.8, Cl-Cl in chlorine, ClCl 57.8; formed H-Cl in hydrogen chloride, Cl 103.0, C-Cl in CCOC(=O)C(O)(Cl)C1CC1 67.7; ΔH 138.6 - 170.7 = -32.1 kcal/mol

CCOC(=O)C(O)C=O + chlorine, ClCl -> hydrogen chloride, Cl + O=CC(O)C(=O)OCCCl; broken H-C in CCOC(=O)C(O)C=O 103.1, Cl-Cl in chlorine, ClCl 57.8; formed H-Cl in hydrogen chloride, Cl 103.0, C-Cl in O=CC(O)C(=O)OCCCl 84.0; ΔH 160.9 - 187.0 = -26.1 kcal/mol

CCOC(=O)C(O)Cl + hydrogen bromide, Br -> CCOC(=O)C(O)(Cl)Br + hydrogen, [H][H]; broken C-H in CCOC(=O)C(O)Cl 89.6, Br-H in hydrogen bromide, Br 87.2; formed C-Br in CCOC(=O)C(O)(Cl)Br 54.7, H-H in hydrogen, [H][H] 104.1; ΔH 176.8 - 158.8 = 18.0 kcal/mol

-----

Calculated tautomeric equilibria (isolated molecules, 298.15 K, ±0.5 kcal/mol):

tautomer A,tautomer B,ΔH (A to B) (kcal/mol),ΔG (A to B) (kcal/mol)
CC(C)(C)C1C=C(N)C(O)CC1,CC(C)(C)C1CCC(=O)C(N)C1,-8.4,-8.8
CC(C)(C)C1CCC(O)=C(N)C1,CC(C)(C)C1CCC(=O)C(N)C1,-5.3,-5.9
CC(C)(C)C1CC=C(O)C(N)C1,CC(C)(C)C1CCC(=O)C(N)C1,-7.9,-8.7
CC(C)(C)C1CCC(O)C(=N)C1,CC(C)(C)C1CCC(=O)C(N)C1,-7.1,-8.5
COC(O)=COC=[N+]([O-])O,COC(=O)COC[N+](=O)[O-],-38.1,-38.8
COC(O)=COC[N+](=O)[O-],COC(=O)COC[N+](=O)[O-],-26.1,-26.5
COC(=O)COC=[N+]([O-])O,COC(=O)COC[N+](=O)[O-],-14.4,-14.2
C=C(O)OC(O)(O)CC1CC1,CC(=O)OC(O)(O)CC1CC1,-26.6,-27.2
CC(C)(C)C1CC(=CO)C(=O)O1,CC(C)(C)C1CC(C=O)C(=O)O1,0.9,0.1
CC(C)(C)C1CC(C=O)=C(O)O1,CC(C)(C)C1CC(C=O)C(=O)O1,-7.5,-8.4
NCCn1nnc2c1N(CN=O)C(C(F)(F)F)C2,NCCn1nnc2c1N(C=NO)C(C(F)(F)F)C2,-20.0,-19.9
CC(=O)N=C1C=CC(=CO)C=C1,CC(=O)Nc1ccc(C=O)cc1,-31.3,-31.4
C=C(O)N=C1C=CC(C=O)C=C1,CC(=O)Nc1ccc(C=O)cc1,-52.6,-53.0
C=C(O)N=C1C=CC(=CO)C=C1,CC(=O)Nc1ccc(C=O)cc1,-47.6,-48.6
CC(=O)N=C1C=CC(C=O)C=C1,CC(=O)Nc1ccc(C=O)cc1,-36.5,-36.0
=====
The text goes on here.


Bravo Squad House, New Eden

Mitali says, "That was pretty rude of you, Naomi."

Naomi replied, "I know. I later apologized to them for that night. I was just irritated that day because I was failing my marksmanship classes."

Jacob adds, "That you would still do if asked to take the exam today."

Naomi clenches his fist and says, "Sohel is right. You do need some good punching one of these days."

Jacob gets up from his seat and hides behind Sohel, "Sohel, save me, buddy."

Sohel awkwardly laughs and says, "I'm afraid there's nothing I can do if she decides to punch you. Do you really think I can defeat her in hand-to-hand combat?"

Jacob acts like he is disappointed. Sohel asks Jacob to go back to his seat as he will start again.

13th January 2030


Chief TO's Cabin, Academy Building, New Eden

Gen. Rahat was sitting in his chair and Sohel was sitting in another chair on the opposite side of the table. They were chatting about their day while Gen. Ahmed suddenly asked, "So Sohel, what about your squad? Have you thought about it? As to who are the specialists you'll be asking to join? Remember they don't have to be the recruits graduating the same year as you. You can ask your seniors or juniors to join too if you deem them worthy enough."

Sohel replied, "Ehhhh. I don't think my seniors would like the idea of reporting to someone younger than them. Anyway for members I guess I have confirmation from Jacob and Annabelle they are both pretty good in their fields. And I'm also looking for a medic who can support us in active combat if needed. As for the last member....I don't have anyone in mind right now."

Next comes a data listing. The article continues afterwards.
## Geometry and vibrations, calculated (gas phase, Å, at the energy minimum)

### CC(=O)[C@@H](N)CC(C)C, C7H15NO

Frequencies (harmonic, cm-1): 37, 59, 95, 137, 139, 160, 225, 238, 256, 307, 335, 378, 405, 432, 483, 579, 630, 804, 835, 874, 932, 944, 968, 974, 980, 999, 1040, 1087, 1150, 1173, 1204, 1211, 1240, 1290, 1331, 1342, 1380, 1388, 1400, 1406, 1410, 1421, 1477, 1480, 1488, 1496, 1502, 1510, 1521, 1672, 1771, 3005, 3021, 3023, 3025, 3046, 3052, 3068, 3095, 3102, 3110, 3118, 3120, 3159, 3488, 3565
Zero-point energy: 566 kJ/mol
Entropy at 298.15 K (vibrations below 60 cm^-1 counted as 60): 439.5 J/(mol K)
Rotational constants (GHz): 2.704, 0.863, 0.785

24
C7H15NO
C 0.75 0.52 2.84
C 0.81 -0.78 2.08
O 0.86 -1.85 2.66
C 0.79 -0.71 0.56
N 0.96 -1.99 -0.10
C -0.51 -0.04 0.10
C -0.64 0.12 -1.42
C 0.50 0.94 -2.00
C -1.99 0.75 -1.75
H 1.24 1.33 2.30
H 1.20 0.39 3.82
H -0.30 0.80 2.98
H 1.63 -0.07 0.27
H 0.15 -2.57 0.12
H 1.74 -2.47 0.32
H -1.35 -0.63 0.47
H -0.59 0.95 0.56
H -0.61 -0.88 -1.86
H 0.55 1.92 -1.52
H 0.34 1.10 -3.07
H 1.46 0.44 -1.88
H -2.81 0.17 -1.33
H -2.13 0.82 -2.82
H -2.05 1.76 -1.33

### CC(=O)[C@@H](N)CC1CC1, C7H13NO

Frequencies (harmonic, cm-1): 54, 63, 88, 99, 142, 203, 232, 278, 333, 370, 400, 485, 597, 620, 780, 803, 821, 848, 882, 920, 956, 974, 989, 996, 1046, 1048, 1074, 1123, 1150, 1156, 1195, 1204, 1225, 1238, 1288, 1324, 1353, 1392, 1422, 1428, 1473, 1473, 1481, 1489, 1519, 1671, 1772, 3022, 3043, 3046, 3070, 3116, 3136, 3144, 3164, 3189, 3224, 3239, 3487, 3570
Zero-point energy: 508 kJ/mol
Entropy at 298.15 K (vibrations below 60 cm^-1 counted as 60): 423.7 J/(mol K)
Rotational constants (GHz): 2.993, 0.880, 0.777

22
C7H13NO
C 1.79 2.09 0.76
C 0.45 2.12 0.07
O 0.11 3.05 -0.62
C -0.47 0.92 0.27
N -1.87 1.22 0.08
C -0.05 -0.17 -0.72
C -0.73 -1.48 -0.44
C -0.11 -2.41 0.57
C -0.08 -2.76 -0.90
H 2.41 2.90 0.41
H 1.63 2.19 1.84
H 2.28 1.13 0.60
H -0.33 0.53 1.28
H -1.96 1.83 -0.74
H -2.22 1.77 0.86
H -0.30 0.18 -1.73
H 1.04 -0.32 -0.69
H -1.80 -1.45 -0.46
H 0.82 -2.11 1.02
H -0.76 -2.98 1.21
H -0.72 -3.56 -1.24
H 0.86 -2.68 -1.41

### CC(=O)[C@@H](N)CCN, C5H12N2O

Frequencies (harmonic, cm-1): 50, 62, 129, 147, 185, 206, 274, 326, 352, 393, 424, 485, 559, 633, 790, 849, 892, 902, 971, 982, 990, 1013, 1068, 1133, 1154, 1184, 1194, 1223, 1312, 1324, 1364, 1381, 1396, 1410, 1439, 1476, 1478, 1490, 1514, 1651, 1671, 1771, 2964, 3002, 3034, 3047, 3069, 3090, 3121, 3159, 3486, 3501, 3563, 3594
Zero-point energy: 466 kJ/mol
Entropy at 298.15 K (vibrations below 60 cm^-1 counted as 60): 405.2 J/(mol K)
Rotational constants (GHz): 3.836, 1.177, 0.967

20
C5H12N2O
C -1.92 -1.86 -0.56
C -1.51 -0.48 -1.01
O -2.28 0.24 -1.61
C -0.09 -0.02 -0.67
N 0.24 1.28 -1.23
C 0.13 -0.05 0.84
C 1.56 0.25 1.26
N 1.86 1.68 1.17
H -2.71 -2.23 -1.21
H -2.30 -1.81 0.46
H -1.08 -2.55 -0.56
H 0.58 -0.76 -1.12
H -0.35 1.98 -0.79
H -0.03 1.30 -2.21
H -0.14 -1.04 1.21
H -0.54 0.68 1.32
H 1.68 -0.04 2.31
H 2.24 -0.38 0.68
H 2.79 1.86 1.54
H 1.86 1.95 0.19

### CC(=O)[C@@H](N)CCl, C4H8ClNO

Frequencies (harmonic, cm-1): 66, 98, 162, 186, 202, 263, 351, 412, 448, 573, 653, 694, 786, 893, 956, 974, 996, 1052, 1150, 1172, 1194, 1266, 1324, 1352, 1393, 1402, 1471, 1487, 1492, 1676, 1780, 2998, 3042, 3106, 3114, 3162, 3172, 3492, 3569
Zero-point energy: 320 kJ/mol
Entropy at 298.15 K (vibrations below 60 cm^-1 counted as 60): 376.7 J/(mol K)
Rotational constants (GHz): 2.776, 1.674, 1.369

15
C4H8ClNO
C -1.26 1.46 -0.16
C 0.03 0.95 0.43

Gen. Ahmed's face lights up as he hears those last words. He says, "So, you have an empty slot. Good." He presses on the intercom button and says, "Let her in."

Sohel asks, "Let who in?"

He looks at the door at the sound of the door opening to see who's coming.

"Geh…" The only sound that came from his mouth as he saw Naomi coming in.